== Exercise ==
How many lines below contain "Relaxed"?

== Given ==
____________
Relaxed crystal structures (calculated, machine-learned potential, ±0.05 eV/atom)

### Bi2Se3O9
Space group P2_1/c (No. 14), 56 atoms in the conventional cell
Cell: a = 13.405 Å, b = 4.667 Å, c = 15.263 Å, β = 118.26 °
Bi ×4 at 0.3463 0.3577 0.1558; neighbours 8 O at 2.26–2.85 Å
Bi ×4 at 0.1705 0.3622 0.8117; neighbours 8 O at 2.23–2.75 Å
Se ×4 at 0.5667 0.2795 0.1216; neighbours 3 O at 1.69–1.73 Å
Se ×4 at 0.8312 0.3754 0.5191; neighbours 3 O at 1.69–1.71 Å
Se ×4 at 0.9292 0.4048 0.8676; neighbours 3 O at 1.69–1.71 Å
O ×4 at 0.1762 0.2606 0.4900; neighbours 1 Se at 1.70 Å, 2 Bi at 2.54–2.75 Å
O ×4 at 0.2039 0.4686 0.2089; neighbours 1 Se at 1.71 Å, 2 Bi at 2.39–2.46 Å
O ×4 at 0.0110 0.4677 0.2003; neighbours 1 Se at 1.69 Å, 2 Bi at 2.48–2.53 Å
O ×4 at 0.4390 0.4427 0.0630; neighbours 1 Se at 1.69 Å, 1 Bi at 2.32 Å
O ×4 at 0.3456 0.4432 0.8182; neighbours 1 Se at 1.70 Å, 2 Bi at 2.33–2.85 Å
O ×4 at 0.9133 0.0509 0.8406; neighbours 1 Se at 1.69 Å, 1 Bi at 2.23 Å
O ×4 at 0.5432 0.1467 0.2163; neighbours 1 Se at 1.73 Å, 2 Bi at 2.26–2.55 Å
O ×4 at 0.7133 0.2026 0.9095; neighbours 1 Se at 1.71 Å, 2 Bi at 2.26–2.78 Å
O ×4 at 0.7872 0.1729 0.1054; neighbours 1 Se at 1.69 Å, 2 Bi at 2.44–2.74 Å
Volume 210.3 Å³ per formula unit, formation energy -1.066 eV/atom

---

### Cs3H9P11N3
Space group P2_1/c (No. 14), 104 atoms in the conventional cell
Cell: a = 9.368 Å, b = 15.045 Å, c = 16.952 Å, β = 121.52 °
Cs ×4 at 0.6931 0.7759 0.3550; neighbours 3 N at 3.16–3.38 Å, 8 P at 3.59–4.02 Å
Cs ×4 at 0.3157 0.6072 0.0534; neighbours 2 N at 3.47–3.98 Å, 10 P at 3.56–4.19 Å
Cs ×4 at 0.6262 0.8508 0.0598; neighbours 2 N at 3.24–3.29 Å, 10 P at 3.59–4.34 Å
P ×4 at 0.9536 0.9074 0.5859; neighbours 3 P at 2.16–2.24 Å, 3 Cs at 3.72–3.90 Å
P ×4 at 0.9574 0.7687 0.7515; neighbours 3 P at 2.16–2.24 Å, 2 Cs at 3.59–3.77 Å
P ×4 at 0.3100 0.0098 0.7386; neighbours 2 P at 2.16 Å, 3 Cs at 3.59–3.78 Å
P ×4 at 0.2099 0.9197 0.8846; neighbours 3 P at 2.16–2.24 Å, 2 Cs at 3.60–3.70 Å
P ×4 at 0.7938 0.8866 0.7136; neighbours 3 P at 2.17–2.25 Å, 3 Cs at 3.84–4.21 Å
P ×4 at 0.1229 0.7907 0.8979; neighbours 2 P at 2.16 Å, 3 Cs at 3.59–4.13 Å
P ×4 at 0.3208 0.8835 0.8018; neighbours 3 P at 2.16–2.25 Å, 3 Cs at 3.80–4.19 Å
P ×4 at 0.1104 0.8028 0.6892; neighbours 3 P at 2.24 Å, 1 Cs at 3.93 Å
P ×4 at 0.0422 0.0291 0.6716; neighbours 3 P at 2.17–2.25 Å, 3 Cs at 3.71–4.34 Å
P ×4 at 0.7083 0.8939 0.5678; neighbours 2 P at 2.16 Å, 4 Cs at 3.56–3.95 Å
P ×4 at 0.9831 0.9962 0.7809; neighbours 3 P at 2.24 Å, 1 Cs at 3.96 Å
H ×4 at 0.3059 0.8036 0.1668; neighbours 1 N at 1.02 Å
H ×4 at 0.2873 0.8367 0.0713; neighbours 1 N at 1.02 Å
H ×4 at 0.4307 0.8807 0.1691; neighbours 1 N at 1.02 Å
H ×4 at 0.3265 0.8201 0.3624; neighbours 1 N at 1.02 Å
H ×4 at 0.2726 0.8916 0.2805; neighbours 1 N at 1.02 Å
H ×4 at 0.4169 0.9168 0.3855; neighbours 1 N at 1.02 Å
H ×4 at 0.9688 0.9045 0.0626; neighbours 1 N at 1.02 Å
H ×4 at 0.9570 0.8729 0.9673; neighbours 1 N at 1.02 Å
H ×4 at 0.8434 0.9553 0.9661; neighbours 1 N at 1.02 Å
N ×4 at 0.3740 0.8666 0.3385; neighbours 3 H at 1.02 Å, 2 Cs at 3.16–3.98 Å
N ×4 at 0.3739 0.8222 0.1384; neighbours 3 H at 1.02 Å, 3 Cs at 3.29–3.47 Å
N ×4 at 0.8870 0.8942 0.9938; neighbours 3 H at 1.02 Å, 2 Cs at 3.24–3.30 Å
Volume 509.2 Å³ per formula unit, formation energy -0.354 eV/atom


# Average Na voltages between lowest structures, 0 K (calculated, ±0.12 V)
____________

== Solution ==
1